A Requiem for the 2020 Lockdown Mania

By John Banks

The 2020 lockdown mania — our term for the ripping rally off the March lows, which went completely off the rails in the end — was the worst kind of bubble.

It was born of greed and hubris, with little of value left behind. It was powered by ill-considered government stimulus, adding weight to a deficit topping $26 trillion. And it set up the markets, and the economy, for greater pain in its aftermath.

Note we say the lockdown mania “was” the worst kind of bubble — speaking in the past tense. That is because, after the events of this week, chances are high the bubble has burst.

It’s possible there is more to come. But signs of “the end” abound: 

  • COVID-19 outbreaks roared back to the forefront of investor consciousness.
  • The Nasdaq touched 10,000 — just barely — and then plummeted.
  • The S&P 500 registered a rare “island top” in the space of four trading days.
  • Volatility and volume have expanded, balloon-like, to the downside.

In addition to the above, Federal Reserve Chairman Jerome Powell gave a stunningly bearish policy update on Wednesday, June 10. Whatever the exact opposite of a “V-recovery” forecast is for the U.S. economy, that is what Powell communicated.

[a data listing, not part of this page]
Relaxed crystal structures (computed, from a machine-learned potential, ±5 kJ/mol per atom)

Hf2TcRh
Space group Fm-3m (No. 225), 16 atoms in the conventional cell
Cell: a = 6.467 Å
Hf ×8 at 0.7500 0.2500 0.2500; neighbours 4 Rh at 2.80 Å, 4 Tc at 2.80 Å, 6 Hf at 3.23 Å
Tc ×4 at 0.5000 0.5000 0.5000; neighbours 8 Hf at 2.80 Å, 6 Rh at 3.23 Å
Rh ×4 at 0.0000 0.0000 0.0000; neighbours 8 Hf at 2.80 Å, 6 Tc at 3.23 Å
Volume 67.6 Å³ per formula unit, formation energy -312 kJ/mol
Same arrangement of atoms: ScPd2Cd, ScNi2Al, Tm2RuCu, NbMo2Re

---

YHfRh2
Space group Fm-3m (No. 225), 16 atoms in the conventional cell
Cell: a = 6.629 Å
Y ×4 at 0.0000 0.5000 0.0000; neighbours 8 Rh at 2.87 Å, 6 Hf at 3.31 Å, 12 Y at 4.69 Å
Hf ×4 at 0.0000 0.0000 0.0000; neighbours 8 Rh at 2.87 Å, 6 Y at 3.31 Å
Rh ×8 at 0.7500 0.7500 0.7500; neighbours 4 Y at 2.87 Å, 4 Hf at 2.87 Å, 6 Rh at 3.31 Å
Volume 72.8 Å³ per formula unit, formation energy -316 kJ/mol
Same arrangement of atoms: YbPd2Au, ZrNi2Ga, PmAg2Sn, TmCo2Sn

---

HfRh2Zn
Space group Fm-3m (No. 225), 16 atoms in the conventional cell
Cell: a = 6.206 Å
Hf ×4 at 0.0000 0.0000 0.0000; neighbours 8 Rh at 2.69 Å, 6 Zn at 3.10 Å
Zn ×4 at 0.0000 0.5000 0.0000; neighbours 8 Rh at 2.69 Å, 6 Hf at 3.10 Å
Rh ×8 at 0.7500 0.7500 0.7500; neighbours 4 Zn at 2.69 Å, 4 Hf at 2.69 Å, 6 Rh at 3.10 Å
Volume 59.7 Å³ per formula unit, formation energy -348 kJ/mol
Same arrangement of atoms: LiPd2As, NbCr2Tc, TaCrRe2, Sc2RuAu

* * *

Relaxed crystal structure (±0.05 eV per atom)

### Hf2RhZn
Space group P4/mmm (No. 123), 4 atoms in the conventional cell
Cell: a = 4.564 Å, c = 3.333 Å
Hf ×2 at 0.0000 0.5000 0.5000
Zn ×1 at 0.5000 0.5000 0.0000
Rh ×1 at 0.0000 0.0000 0.0000
Volume 69.4 Å³ per formula unit, formation energy -2.07 eV per formula unit


Crystal structures (calculated, ±5 kJ/mol per atom)

### KVH4O7
Space group P1 (No. 1), 26 atoms in the conventional cell
Cell: a = 5.959 Å, b = 7.536 Å, c = 8.123 Å, α = 72.09 °, β = 79.58 °, γ = 67.69 °
K ×1 at 0.9859 0.9737 0.9374; neighbours 8 O at 2.66–3.50 Å
K ×1 at 0.8510 0.5584 0.6276; neighbours 10 O at 2.68–3.42 Å
V ×1 at 0.5107 0.1033 0.6049; neighbours 6 O at 1.62–2.14 Å
V ×1 at 0.3058 0.3799 0.9408; neighbours 7 O at 1.61–2.39 Å
H ×1 at 0.3436 0.3294 0.2684; neighbours 1 O at 0.99 Å
H ×1 at 0.5249 0.4450 0.1730; neighbours 1 O at 0.98 Å
H ×1 at 0.3817 0.9315 0.4400; neighbours 1 O at 0.97 Å
H ×1 at 0.5672 0.9871 0.2982; neighbours 1 O at 0.99 Å
H ×1 at 0.5675 0.6966 0.1989; neighbours 1 O at 1.00 Å
H ×1 at 0.8175 0.5193 0.1676; neighbours 1 O at 0.98 Å
H ×1 at 0.7432 0.3264 0.3904; neighbours 1 O at 0.98 Å
H ×1 at 0.9360 0.1627 0.5187; neighbours 1 O at 0.99 Å
O ×1 at 0.4922 0.0367 0.0836; neighbours 1 O at 1.33 Å, 1 V at 2.39 Å, 1 K at 2.88 Å
O ×1 at 0.3757 0.9101 0.1102; neighbours 1 O at 1.33 Å, 1 K at 2.74 Å
O ×1 at 0.2279 0.3124 0.4700; neighbours 1 O at 1.50 Å, 1 V at 2.03 Å, 1 K at 2.72 Å
O ×1 at 0.1696 0.1467 0.6068; neighbours 1 O at 1.50 Å, 1 V at 1.93 Å, 2 K at 2.82–3.00 Å
O ×1 at 0.4414 0.3176 0.7241; neighbours 1 O at 1.45 Å, 2 V at 1.92–2.01 Å, 2 K at 3.40 Å
O ×1 at 0.6241 0.3106 0.8252; neighbours 1 O at 1.45 Å, 1 V at 1.91 Å, 2 K at 2.66–2.68 Å
O ×1 at 0.0394 0.3153 0.9304; neighbours 1 O at 1.44 Å, 1 V at 1.85 Å, 2 K at 2.69 Å
O ×1 at 0.0526 0.3294 0.1004; neighbours 1 O at 1.44 Å, 1 V at 1.88 Å, 1 K at 3.50 Å
O ×1 at 0.6491 0.9047 0.7495; neighbours 1 V at 1.62 Å, 2 K at 2.83–3.00 Å
(end of the data)

The Federal Reserve sees an economy that will be struggling to get a foothold, in need of ongoing fiscal and monetary stimulus just to hold things together, for years upon end.

In his June 10 remarks, Powell sounded like a bedside doctor tending to an ICU patient in critical condition, promising to do everything possible over the next 24 to 36 months just to keep the patient alive. V-shaped recovery? The way Powell portrayed it, we have a touch-and-go situation with respect to having any kind of recovery at all.

Meanwhile, by the time it reached peak levels, the 2020 lockdown mania had become a parody of itself. We caught some of the silliness in our catalog of warning signs earlier this week, but by no means all.

Here are some more highlights:

  • Dave Portnoy, a famous sports-gambler-turned-day-trader with a social media following of millions, declared on Twitter on June 5, “I’m being modest when I say I’m the world’s greatest day trader. My unlimited money has upgraded to infinity money.”
  • On June 8, Portnoy delivered the following highlights via the end-of-day comment to his mass following: “Buffett is an idiot… All I do is make money, this game is f—easy… Literally the easiest game I’ve ever played. All I do is print money… I should be up a billion dollars.” 
  • On June 9, Twitter user Joseph Mauro reported: “My son just told me that he can only play @FortniteGame in the evening… because half his squad started trading. He is 10. @RobinhoodApp #TrueStory”
  • “Stocks trading below $1 per share have an average gain of nearly 80% in the past week,” CNBC reported on June 10, “according to a note from the Institutional Equity Derivatives team at Citadel Securities obtained by CNBC.”

So, let’s recap, shall we?

Sports gamblers who have only been trading since March, due a lack of sports to bet on, calling Warren Buffett an idiot and declaring that they print money. Ten-year-olds giving up their video game time so they can trade with their friends on Robinhood. Penny stocks seeing an average gain of 80% in a week.

And all of it was powered by stimulus checks — a kind of “helicopter drop” for the stock market — backstopped by the Fed’s assurance of moral hazard to infinity. Both amplified a wild denial of reality in which a refusal to acknowledge the dangers of the pandemic morphed into a feverish kind of take-no-prisoners, “YOLO” (you only live once) optimism, with high-frequency trading programs likely amplifying the signal further.

This all came to a head immediately prior to the Nasdaq touching the 10,000 level, just barely — not unlike the brief, bare touch of the 5,000 level that marked the March 2000 top — in the same week that the U.S. federal deficit topped $26 trillion, adding a whopping $2 trillion in a little more than two months. 

From a trading perspective, it is what it is. For TradeSmith Decoder, we bought SPY puts on Thursday, in response to the S&P’s rare “island top” formation. We expect the position to do well.

But the demise of this mania — and that is what it was, and what it still remains if the mania is not dead — is nothing to celebrate, because a lot of pain and destruction is likely to come of it.

All bubbles do short-term damage when they burst. But there are good bubbles and bad bubbles, and the measure of a bubble is what gets left in its wake.

Take the dot-com bubble of the late 1990s, which ended in the year 2000, for example.

The bursting of the dot-com bubble was a destructive event, but the economic destruction was mostly contained — and we got Amazon, Google, and Netflix as a result, along with tens of millions of miles of fiber optic cable.

Most of that fiber optic cable, rolled out in an explosion of overcapacity and speculative excess — lay dormant and dark for a number of years after the bust. But all of it eventually lit up and added to the nation’s productivity. (In the past decade, a great deal more has been installed.)

The page is interrupted here by a data listing:
# Relaxed crystal structures (computed, machine-learned potential, ±1.2 kcal/mol per atom)

### Tm10Rh9In20
Space group P4/nmm (No. 129), 78 atoms in the conventional cell, origin choice 2
Cell: a = 13.246 Å, c = 9.194 Å
Tm ×8 at 0.0466 0.0466 0.7306; neighbours 4 Rh at 2.98–3.54 Å, 10 In at 3.15–3.63 Å, 4 Tm at 3.91–4.59 Å
Tm ×2 at 0.2500 0.2500 0.6348; neighbours 4 Rh at 2.97 Å, 8 In at 3.24–3.31 Å, 5 Tm at 3.91–4.36 Å
Tm ×8 at 0.5268 0.2500 0.2330; neighbours 4 Rh at 2.87–3.65 Å, 9 In at 3.05–3.37 Å, 3 Tm at 3.73–3.95 Å
Tm ×2 at 0.7500 0.7500 0.8397; neighbours 4 Rh at 2.98 Å, 8 In at 3.26–3.36 Å, 5 Tm at 3.73–4.36 Å
In ×8 at 0.3793 0.8793 0.5000; neighbours 2 Rh at 2.75 Å, 6 In at 2.96–3.43 Å, 4 Tm at 3.22–3.24 Å
In ×8 at 0.7500 0.3642 0.2381; neighbours 2 Rh at 2.65 Å, 6 In at 2.96–3.16 Å, 4 Tm at 3.32–3.63 Å
In ×8 at 0.7500 0.9178 0.0984; neighbours 3 Rh at 2.79–2.90 Å, 5 In at 3.14–3.25 Å, 5 Tm at 3.15–3.37 Å
In ×8 at 0.1179 0.1179 0.4076; neighbours 3 Rh at 2.74–2.83 Å, 6 Tm at 3.05–3.36 Å, 4 In at 3.27–3.50 Å
In ×8 at 0.9011 0.0989 0.0000; neighbours 3 Rh at 2.72–2.83 Å, 4 In at 3.01–3.25 Å, 4 Tm at 3.08–3.21 Å
Rh ×8 at 0.7500 0.5276 0.4043; neighbours 6 In at 2.65–2.90 Å, 4 Tm at 2.97–3.41 Å
Rh ×8 at 0.0936 0.4064 0.1040; neighbours 5 In at 2.72–2.83 Å, 5 Tm at 2.87–3.54 Å
Rh ×2 at 0.7500 0.2500 0.0000; neighbours 8 In at 2.66–2.83 Å, 4 Tm at 3.65 Å
Volume 806.6 Å³ per formula unit, formation energy -655 kcal/mol

### Pd5InAs
Space group P4/mmm (No. 123), 7 atoms in the conventional cell
Cell: a = 3.970 Å, c = 6.950 Å
In ×1 at 0.0000 0.0000 0.0000; neighbours 12 Pd at 2.81 Å
As ×1 at 0.5000 0.5000 0.5000; neighbours 8 Pd at 2.47 Å
Pd ×4 at 0.5000 0.0000 0.2873; neighbours 2 As at 2.47 Å, 7 Pd at 2.81–2.96 Å, 2 In at 2.82 Å
Pd ×1 at 0.5000 0.5000 0.0000; neighbours 4 In at 2.81 Å, 8 Pd at 2.82 Å
Volume 109.5 Å³ per formula unit, formation energy -93 kcal/mol

### TbNi
Space group Cmcm (No. 63), 8 atoms in the conventional cell
Cell: a = 3.691 Å, b = 10.255 Å, c = 4.212 Å
Tb ×4 at 0.5000 0.6399 0.2500; neighbours 7 Ni at 2.86–2.95 Å, 10 Tb at 3.56–4.21 Å
Ni ×4 at 0.5000 0.9273 0.2500; neighbours 2 Ni at 2.58 Å, 7 Tb at 2.86–2.95 Å
Volume 39.9 Å³ per formula unit, formation energy -19 kcal/mol


## Crystal structures (calculated, from a machine-learned potential, ±4 kJ/mol per atom)

### TlPF6
Space group Pa-3 (No. 205), 32 atoms in the conventional cell
Cell: a = 7.775 Å
Tl ×4 at 0.5000 0.5000 0.5000; neighbours 6 F at 3.01 Å
P ×4 at 0.0000 0.0000 0.0000; neighbours 6 F at 1.61 Å
F ×24 at 0.1324 0.1429 0.9312; neighbours 1 P at 1.61 Å, 1 Tl at 3.01 Å
Volume 117.5 Å³ per formula unit, formation energy -2059 kJ/mol

---

### RbPaF6
Space group Cmme (No. 67), 32 atoms in the conventional cell
Cell: a = 7.934 Å, b = 11.137 Å, c = 6.949 Å
Rb ×4 at 0.0000 0.7500 0.4959; neighbours 10 F at 2.93–3.58 Å
Pa ×4 at 0.7500 0.2500 0.0000; neighbours 8 F at 2.10–2.30 Å
F ×16 at 0.7561 0.1380 0.2438; neighbours 1 Pa at 2.10 Å, 2 Rb at 2.93–2.96 Å
F ×8 at 0.0000 0.8551 0.0093; neighbours 2 Pa at 2.30 Å, 1 Rb at 3.58 Å
Volume 153.5 Å³ per formula unit, formation energy -2856 kJ/mol

---

### PbF2
Space group Pnma (No. 62), 12 atoms in the conventional cell
Cell: a = 6.374 Å, b = 3.857 Å, c = 7.622 Å
Pb ×4 at 0.2554 0.2500 0.8964; neighbours 7 F at 2.38–2.64 Å
F ×4 at 0.4696 0.2500 0.1514; neighbours 3 Pb at 2.38–2.63 Å
F ×4 at 0.6404 0.7500 0.4388; neighbours 4 Pb at 2.42–2.64 Å
Volume 46.9 Å³ per formula unit, formation energy -672 kJ/mol

---

Or take the railroad mania of the mid-19th century, in which speculators and financiers paid for tens of thousands of miles’ worth of railroad track in the space of a few short years. The excess track was far more than the country needed at the time, and the bubble’s bursting brought economic pain in its wake — but America also saw significant long-run benefits, as the track was eventually used.

The point here is that bubbles based on a real concept, even if enthusiasm for the concept gets way out of hand, tend to leave behind some kind of useful infrastructure, or new technology, or both, which later becomes a highly productive asset. Then, too, when the bursting of a bubble wipes out hundreds of companies, a handful of juggernauts (like a new Amazon or Google) are sometimes left behind.

In this sense, investors and speculators who lose their heads and overcommit their capital, and then go bust in doing so, wind up doing a long-run service for the economic greater good.

But bubbles based on “greater fool theory” — when the objective is 100% cynical, and there is no actual investment thesis at all, other than selling out to the greater fool, which is whoever buys next — leave only destruction when they burst, with no redeeming value whatsoever.

The example of investors using the Robinhood platform deliberately chasing after bankruptcy names — “this company is worth nothing, but if I buy it at 40 cents, I can sell it to someone for 80 cents,” and so on — is an almost perfect example of destructive and pointless hubris, marking the worst kind of bubble.

It is the total transformation of investing or trading as a productive economic activity. Instead of using knowledge to facilitate price discovery (which traders do) or providing capital to a growing enterprise (which investors do), the greed-and-hubris approach turns markets into a kind of smartphone casino.

If our annoyance shows through, it is because destructive manias tend to hurt a lot of people in the end, including many who can’t really afford to get hurt. Such episodes also contribute to the wider risk of a deflationary bust. The financial and psychological damage created by an asset-price collapse can worsen the prospects for recovery, with the level of damage proportional to the frenzy.